
Manipulating Dates with Day.js — Set ISO Day of the Week and Day of the Year

Day.js is a JavaScript library that lets us manipulate dates in our apps.

In this article, we’ll look at how to use Day.js to manipulate dates in our JavaScript apps.

Set the ISO Day of the Week of a Date

Next comes simulation data. The text continues afterwards.
____________
## Calculated vibrations (isolated molecules, harmonic)

### Cc1ncoc1C(=O)OCN(C)C, C8H12N2O3

Frequencies (harmonic, cm-1): 30, 41, 76, 92, 106, 152, 172, 227, 239, 253, 278, 282, 306, 396, 422, 465, 485, 608, 637, 672, 684, 784, 814, 847, 866, 876, 950, 989, 1056, 1072, 1078, 1091, 1116, 1126, 1165, 1175, 1193, 1262, 1288, 1319, 1357, 1378, 1381, 1416, 1434, 1448, 1470, 1487, 1490, 1498, 1501, 1510, 1514, 1531, 1545, 1663, 1764, 2979, 2993, 3054, 3085, 3088, 3105, 3120, 3128, 3141, 3170, 3176, 3281
Zero-point energy: 127.8 kcal/mol
Entropy at 298.15 K (vibrations below 60 cm^-1 counted as 60): 479.1 J/(mol K)
Rotational constants (GHz): 1.636, 0.456, 0.396

### Cc1ncoc1/C(C#N)=C\[C@]1(O)CCCc2sc(O)nc21, C14H13N3O3S

Frequencies (harmonic, cm-1): 35, 40, 58, 67, 82, 106, 113, 128, 140, 159, 200, 227, 249, 263, 282, 304, 324, 349, 377, 381, 393, 406, 412, 429, 470, 472, 491, 545, 567, 589, 604, 621, 654, 683, 690, 703, 727, 736, 751, 848, 850, 880, 901, 920, 932, 951, 981, 1006, 1038, 1064, 1070, 1100, 1112, 1126, 1152, 1157, 1171, 1189, 1203, 1232, 1246, 1291, 1306, 1315, 1330, 1372, 1378, 1386, 1399, 1410, 1419, 1439, 1480, 1483, 1488, 1497, 1497, 1550, 1578, 1624, 1634, 1701, 2272, 3026, 3046, 3053, 3061, 3084, 3103, 3116, 3117, 3138, 3178, 3277, 3784, 3798
Zero-point energy: 160.9 kcal/mol
Entropy at 298.15 K (vibrations below 60 cm^-1 counted as 60): 587.8 J/(mol K)
Rotational constants (GHz): 0.378, 0.313, 0.257

### Cc1ncoc1[C@H](C)C[N+](=O)[O-], C7H10N2O3

Frequencies (harmonic, cm-1): 32, 41, 59, 120, 131, 170, 192, 232, 252, 266, 350, 413, 480, 502, 602, 646, 661, 706, 709, 754, 855, 916, 944, 951, 962, 979, 1042, 1070, 1081, 1129, 1150, 1165, 1234, 1257, 1294, 1309, 1358, 1372, 1398, 1414, 1419, 1435, 1481, 1483, 1499, 1503, 1513, 1562, 1614, 1696, 3046, 3052, 3090, 3094, 3122, 3126, 3135, 3142, 3168, 3280
Zero-point energy: 109.6 kcal/mol
Entropy at 298.15 K (vibrations below 60 cm^-1 counted as 60): 452.1 J/(mol K)
Rotational constants (GHz): 1.226, 0.792, 0.679

### Cc1ncsc1/C=C(\C#N)c1cccc2cnnc(C(C)C)c12, C18H16N4S

Frequencies (harmonic, cm-1): 21, 32, 36, 52, 64, 76, 90, 125, 134, 137, 150, 182, 199, 224, 226, 242, 260, 278, 286, 323, 338, 369, 394, 418, 440, 455, 494, 505, 511, 546, 553, 562, 619, 629, 657, 661, 675, 700, 708, 743, 792, 796, 818, 825, 840, 864, 885, 918, 927, 932, 937, 947, 965, 978, 1000, 1005, 1032, 1050, 1056, 1090, 1116, 1140, 1157, 1196, 1206, 1236, 1241, 1279, 1295, 1322, 1339, 1347, 1354, 1372, 1378, 1388, 1396, 1415, 1417, 1430, 1450, 1473, 1480, 1486, 1490, 1499, 1500, 1506, 1521, 1547, 1591, 1619, 1638, 1650, 2258, 3036, 3040, 3052, 3110, 3113, 3114, 3121, 3129, 3139, 3149, 3167, 3178, 3181, 3188, 3209, 3226
Zero-point energy: 189.6 kcal/mol
Entropy at 298.15 K (vibrations below 60 cm^-1 counted as 60): 630.3 J/(mol K)
Rotational constants (GHz): 0.395, 0.175, 0.150

### Cc1ncsc1C[C@H]1CNCSC1, C9H14N2S2

Frequencies (harmonic, cm-1): 18, 44, 62, 96, 141, 168, 193, 228, 291, 303, 337, 364, 380, 411, 436, 511, 551, 585, 651, 680, 686, 716, 762, 780, 813, 846, 856, 870, 884, 924, 957, 999, 1030, 1061, 1076, 1101, 1136, 1146, 1177, 1178, 1216, 1267, 1271, 1289, 1299, 1311, 1347, 1348, 1363, 1390, 1397, 1420, 1467, 1468, 1471, 1482, 1485, 1491, 1498, 1504, 1599, 3010, 3014, 3027, 3034, 3049, 3050, 3075, 3082, 3099, 3117, 3126, 3142, 3228, 3522
Zero-point energy: 140.7 kcal/mol
Entropy at 298.15 K (vibrations below 60 cm^-1 counted as 60): 476.5 J/(mol K)
____________

To set the ISO day of the week in a Day.js date we can use the isoWeekday method available with the isoWeek plugin:

const dayjs = require("dayjs");
const isoWeek = require("dayjs/plugin/isoWeek");

const result = dayjs().isoWeekday(1);

We import the isoWeek plugin with:

const isoWeek = require("dayjs/plugin/isoWeek");

And we set the ISO day of the week to Monday by calling isoWeekday with 1.

Set the Day of the Year of a Date

To set the day of the year in a Day.js date we can use the dayOfYear method available with the dayOfYear plugin:

const dayjs = require("dayjs");
const dayOfYear = require("dayjs/plugin/dayOfYear");

const result = dayjs().dayOfYear(1);

We import the isoWeek plugin with:

const dayOfYear = require("dayjs/plugin/dayOfYear");

And we set the day of the year to the first day by calling isoWeekday with 1.

If the day of the year exceeds the number of days in the year, then the year will be increased accordingly.


Day.js is a JavaScript library that lets us manipulate dates in our apps.


Manipulating Dates with Day.js — Set the Date of the Month and Day of the Week of a Date

Day.js is a JavaScript library that lets us manipulate dates in our apps.

In this article, we’ll look at how to use Day.js to manipulate dates in our JavaScript apps.

Set the Date of the Month of a Date

To set the date of the month in a Day.js date we can use the date method:

const dayjs = require("dayjs");
const result = dayjs().date(1);

We set the date of the month of the date to 1 with 1 as the argument of date.

Set the Day of the Week of a Date

To set the day of the week in a Day.js date we can use the day method:

const dayjs = require("dayjs");
const result = dayjs().day(1);

We set the day of the week of the date to Monday with 1 as the argument of day.

Day of the week ranges from 0 for Sunday to 6 for Saturday.

Set the Locale-Aware Day of the Week of a Date

To set the locale-aware day of the week in a Day.js date we can use the weekday method available with the weekday plugin:

const dayjs = require("dayjs");
const weekday = require("dayjs/plugin/weekday");

const result = dayjs().weekday(-1);

We import the weekday plugin with:

const weekday = require("dayjs/plugin/weekday");

And we set the locale-aware day of the week of the date to last Monday with -1 as the argument of weekday.


Day.js is a JavaScript library that lets us manipulate dates in our apps.


Manipulating Dates with Day.js — Set the Milliseconds, Seconds, Minutes, and Hours of a Date

Day.js is a JavaScript library that lets us manipulate dates in our apps.

In this article, we’ll look at how to use Day.js to manipulate dates in our JavaScript apps.

Set the Number of Milliseconds of a Date

To set the number of milliseconds in a Day.js date we can use the millisecond method:

const dayjs = require("dayjs");  
const result = dayjs().millisecond(1);  

We set the number of milliseconds of the date to 1 with 1 as the argument of milliseconds .

Set the Number of Seconds of a Date

To set the number of seconds in a Day.js date we can use the millisecond method:

Unrelated to the text above, simulation data:
**Calculated conformers (isolated molecules, atoms numbered as in the SMILES, hydrogens last, ±0.1 kcal/mol)**

**N#CCC[P@@H]c1ccc(C#N)cc1**

{"conformer": "1", "shape": "C2-C3-C4-P5 179°; C3-C4-P5-C6 -51°; C4-P5-C6-C7 -73°", "delta_e_kcal_per_mol": 0.00}
{"conformer": "2", "shape": "C2-C3-C4-P5 179°; C3-C4-P5-C6 74°; C4-P5-C6-C7 74°", "delta_e_kcal_per_mol": 0.60}
{"conformer": "3", "shape": "C2-C3-C4-P5 66°; C3-C4-P5-C6 -174°; C4-P5-C6-C7 86°", "delta_e_kcal_per_mol": 0.70}
{"conformer": "4", "shape": "C2-C3-C4-P5 -69°; C3-C4-P5-C6 87°; C4-P5-C6-C7 63°", "delta_e_kcal_per_mol": 1.04}
{"conformer": "5", "shape": "C2-C3-C4-P5 -64°; C3-C4-P5-C6 -175°; C4-P5-C6-C7 96°", "delta_e_kcal_per_mol": 1.77}

**N#CCP**

{"conformer": "1", "shape": "C2-C3-P4-H7 -48°", "delta_e_kcal_per_mol": 0.00}
{"conformer": "2", "shape": "C2-C3-P4-H7 72°", "delta_e_kcal_per_mol": 0.89}

**N#CC[P@@H]B(O)O**

{"conformer": "1", "shape": "C2-C3-P4-B5 60°; C3-P4-B5-O6 141°; P4-B5-O6-H11 173°; P4-B5-O7-H12 3°; hydrogen bond O7-H···N1 2.24 Å", "delta_e_kcal_per_mol": 0.00}
{"conformer": "2", "shape": "C2-C3-P4-B5 -56°; C3-P4-B5-O6 145°; P4-B5-O6-H11 -7°; P4-B5-O7-H12 -178°", "delta_e_kcal_per_mol": 0.69}
{"conformer": "3", "shape": "C2-C3-P4-B5 -43°; C3-P4-B5-O6 20°; P4-B5-O6-H11 8°; P4-B5-O7-H12 5°; hydrogen bond O6-H···N1 2.19 Å", "delta_e_kcal_per_mol": 2.59}
{"conformer": "4", "shape": "C2-C3-P4-B5 -173°; C3-P4-B5-O6 -28°; P4-B5-O6-H11 -175°; P4-B5-O7-H12 176°", "delta_e_kcal_per_mol": 4.56}

**N#CC[P@@H][C@H]1CO1**

{"conformer": "1", "shape": "C2-C3-P4-C5 -51°; C3-P4-C5-C6 -146°", "delta_e_kcal_per_mol": 0.00}
{"conformer": "2", "shape": "C2-C3-P4-C5 -50°; C3-P4-C5-C6 85°", "delta_e_kcal_per_mol": 1.27}
{"conformer": "3", "shape": "C2-C3-P4-C5 -170°; C3-P4-C5-C6 -144°", "delta_e_kcal_per_mol": 1.62}
{"conformer": "4", "shape": "C2-C3-P4-C5 67°; C3-P4-C5-C6 81°", "delta_e_kcal_per_mol": 2.90}
{"conformer": "5", "shape": "C2-C3-P4-C5 -167°; C3-P4-C5-C6 83°", "delta_e_kcal_per_mol": 3.49}

**N#CC[P@@H]CB(O)O**

{"conformer": "1", "shape": "C2-C3-P4-C5 -43°; C3-P4-C5-B6 105°; P4-C5-B6-O7 91°; C5-B6-O7-H14 -178°; C5-B6-O8-H15 2°; hydrogen bond O8-H···N1 2.10 Å", "delta_e_kcal_per_mol": 0.00}
{"conformer": "2", "shape": "C2-C3-P4-C5 -36°; C3-P4-C5-B6 -61°; P4-C5-B6-O7 -81°; C5-B6-O7-H14 179°; C5-B6-O8-H15 1°", "delta_e_kcal_per_mol": 0.14}
{"conformer": "3", "shape": "C2-C3-P4-C5 -46°; C3-P4-C5-B6 -76°; P4-C5-B6-O7 43°; C5-B6-O7-H14 178°; C5-B6-O8-H15 -179°", "delta_e_kcal_per_mol": 4.03}
{"conformer": "4", "shape": "C2-C3-P4-C5 -170°; C3-P4-C5-B6 -80°; P4-C5-B6-O7 68°; C5-B6-O7-H14 -180°; C5-B6-O8-H15 178°", "delta_e_kcal_per_mol": 5.90}

**N#CC[P@@H]CCF**

{"conformer": "1", "shape": "C2-C3-P4-C5 -46°; C3-P4-C5-C6 -85°; P4-C5-C6-F7 59°", "delta_e_kcal_per_mol": 0.00}
{"conformer": "2", "shape": "C2-C3-P4-C5 -46°; C3-P4-C5-C6 177°; P4-C5-C6-F7 -60°", "delta_e_kcal_per_mol": 1.28}
{"conformer": "3", "shape": "C2-C3-P4-C5 60°; C3-P4-C5-C6 42°; P4-C5-C6-F7 53°", "delta_e_kcal_per_mol": 1.31}
{"conformer": "4", "shape": "C2-C3-P4-C5 -161°; C3-P4-C5-C6 -84°; P4-C5-C6-F7 62°", "delta_e_kcal_per_mol": 1.84}
{"conformer": "5", "shape": "C2-C3-P4-C5 63°; C3-P4-C5-C6 69°; P4-C5-C6-F7 -61°", "delta_e_kcal_per_mol": 1.89}

-----

## Enthalpies of homolysis of CCc1nncc(NC(=O)c2ccncc2)c1Br (computed, isolated molecules, 298.15 K, ±0.7 kcal/mol)

bond: radicals formed | enthalpy of homolysis (kcal/mol)
- C-C: methyl radical ([CH3]) + [CH2]c1nncc(NC(=O)c2ccncc2)c1Br | 80.4
The text goes on here.

const dayjs = require("dayjs");  
const result = dayjs().second(1);  

We set the number of seconds of the date to 1 with 1 as the argument of second.

Set the Number of Minutes of a Date

To set the number of minutes in a Day.js date we can use the minute method:

const dayjs = require("dayjs");  
const result = dayjs().minute(1);  

We set the number of minutes of the date to 1 with 1 as the argument of minute. Minutes range from 0 to 59.

Set the Number of Hours of a Date

To set the number of hours in a Day.js date we can use the hours method:

const dayjs = require("dayjs");  
const result = dayjs().hour(1);  

We set the number of hours of the date to 1 with 1 as the argument of hour.


Day.js is a JavaScript library that lets us manipulate dates in our apps.


Manipulating Dates with Day.js — Get Different Date Values

Day.js is a JavaScript library that lets us manipulate dates in our apps.

In this article, we’ll look at how to use Day.js to manipulate dates in our JavaScript apps.

Get Different Date Values

We can get different date values with the get method and the unit of the date part to get as the argument.

For instance, we write:

const dayjs = require("dayjs");
const result = [


to get the year, month, date of the month, hour, minute, second, and milliseconds of a date with the get method and the 'year' , 'month' , 'date' , 'hour' , 'minute' , 'second' , and 'millisecond' respectively.

The month starts with 0 for January just like JavaScript dates.

There’re also shorthands for each argument string.

'y' is shorthand for 'year' .

'M' is shorthand for 'month' .

'D' is shorthand for 'date' .

'd' is shorthand for 'day' , which is the day of the week. It starts at 0 for Sunday, and 6 is Saturday.

'h' is shorthand for 'hour' .

'm' is shorthand for 'minute' .

's' is shorthand for 'second' .

And 'ms' is shorthand for 'millisecond' .


Day.js is a JavaScript library that lets us manipulate dates in our apps.


Manipulating Dates with Day.js — Get Year Values of a Date

Day.js is a JavaScript library that lets us manipulate dates in our apps.

In this article, we’ll look at how to use Day.js to manipulate dates in our JavaScript apps.

Get the Date of the Year

To get the day of the year in a Day.js date we can use the dayOfYear method available in the dayOfYear plugin:

const dayjs = require("dayjs");
const dayOfYear = require("dayjs/plugin/dayOfYear");
const result = dayjs().dayOfYear();

<<<
Bond lengths and angles, computed (isolated molecules, atoms numbered as in the SMILES, hydrogens last)

COC(=O)[C@]12C[C@H]3S[C@](Cl)(NO)CC[C@]3(C=O)O[C@H]1N2:

bond: length (Å)
C1-O2: 1.436
O2-C3: 1.334
C3=O4: 1.208
C3-C5: 1.493
C5-C6: 1.512
C6-C7: 1.527
C7-S8: 1.814
S8-C9: 1.802
C9-Cl10: 1.841
C9-N11: 1.425
N11-O12: 1.414
C9-C13: 1.518
C13-C14: 1.524
C14-C15: 1.528
C15-C16: 1.528
C16=O17: 1.204
C15-O18: 1.434
O18-C19: 1.382
C19-N20: 1.434
C19-C5: 1.498
N20-C5: 1.478
C15-C7: 1.530
C1-H21: 1.086
C1-H22: 1.086
C1-H23: 1.083
C6-H24: 1.087
C6-H25: 1.091
C7-H26: 1.091
N11-H27: 1.015
O12-H28: 0.970
C13-H29: 1.089
C13-H30: 1.089
C14-H31: 1.090
C14-H32: 1.092
C16-H33: 1.104
C19-H34: 1.081
N20-H35: 1.016

angle: value (degrees)
C1-O2-C3: 114.4
O2-C3-O4: 124.1
O2-C3-C5: 113.1
O4-C3-C5: 122.8
C3-C5-C6: 120.8
C3-C5-C19: 113.6
C3-C5-N20: 114.0
C6-C5-C19: 119.3
C6-C5-N20: 115.6
C19-C5-N20: 57.6
C5-C6-C7: 110.1
C6-C7-S8: 107.5
C6-C7-C15: 112.3
S8-C7-C15: 114.9

COC(=O)[C@]12C[C@H]3S[C@@](Cl)(NO)CC[C@@]3(C=O)O[C@H]1N2:

bond: length (Å)
C1-O2: 1.436
O2-C3: 1.334
C3=O4: 1.208
C3-C5: 1.488
C5-C6: 1.507
C6-C7: 1.530
C7-S8: 1.808
S8-C9: 1.812
C9-Cl10: 1.828
C9-N11: 1.434
N11-O12: 1.431
C9-C13: 1.527
C13-C14: 1.519
C14-C15: 1.525
C15-C16: 1.526
C16=O17: 1.205
C15-O18: 1.442
O18-C19: 1.388
C19-N20: 1.437
C19-C5: 1.488
N20-C5: 1.473
C15-C7: 1.550
C1-H21: 1.086
C1-H22: 1.086
C1-H23: 1.083
C6-H24: 1.087
C6-H25: 1.087
C7-H26: 1.092
N11-H27: 1.015
O12-H28: 0.960
C13-H29: 1.087
C13-H30: 1.091
C14-H31: 1.091
C14-H32: 1.090
C16-H33: 1.105
C19-H34: 1.084
N20-H35: 1.018

angle: value (degrees)
C1-O2-C3: 114.5
O2-C3-O4: 124.4
O2-C3-C5: 112.2
O4-C3-C5: 123.4
C3-C5-C6: 121.6
C3-C5-C19: 114.6
C3-C5-N20: 116.0
C6-C5-C19: 113.2
C6-C5-N20: 116.8
C19-C5-N20: 58.1
C5-C6-C7: 107.8
C6-C7-S8: 114.1
C6-C7-C15: 112.5
S8-C7-C15: 112.1

CC[C@]1(N[Si](C)(C)C)CN1:

bond: length (Å)
C1-C2: 1.523
C2-C3: 1.511
C3-N4: 1.427
N4-Si5: 1.731
Si5-C6: 1.863
Si5-C7: 1.868
Si5-C8: 1.868
C3-C9: 1.483
C9-N10: 1.481
N10-C3: 1.462
C1-H11: 1.089
C1-H12: 1.088
C1-H13: 1.091
C2-H14: 1.093
C2-H15: 1.093
N4-H16: 1.007
C6-H17: 1.091
C6-H18: 1.090
C6-H19: 1.092
C7-H20: 1.091
C7-H21: 1.090
C7-H22: 1.092
C8-H23: 1.091
C8-H24: 1.092
C8-H25: 1.091
C9-H26: 1.082
C9-H27: 1.081
N10-H28: 1.014

angle: value (degrees)
C1-C2-C3: 112.2
C2-C3-N4: 115.3
C2-C3-C9: 118.9
C2-C3-N10: 117.6
N4-C3-C9: 120.2
N4-C3-N10: 112.7
C9-C3-N10: 60.4
C3-N4-Si5: 125.8
N4-Si5-C6: 110.5
N4-Si5-C7: 114.0
N4-Si5-C8: 104.0
C6-Si5-C7: 109.1
C6-Si5-C8: 110.4
C7-Si5-C8: 108.7

COc1ccc(/N=C/C=C/OC(F)(F)F)cc1:

bond: length (Å)
C1-O2: 1.414
O2-C3: 1.360
C3:C4: 1.396
C4:C5: 1.383
C5:C6: 1.400
C6-N7: 1.410
N7=C8: 1.278
C8-C9: 1.449
C9=C10: 1.332
C10-O11: 1.379
O11-C12: 1.350
C12-F13: 1.315
C12-F14: 1.333
C12-F15: 1.333
C6:C16: 1.390
C16:C17: 1.392
C17:C3: 1.392
C1-H18: 1.091
C1-H19: 1.085
C1-H20: 1.091
C4-H21: 1.081
C5-H22: 1.082
C8-H23: 1.095
C9-H24: 1.081
C10-H25: 1.081
C16-H26: 1.081
C17-H27: 1.079

angle: value (degrees)
C1-O2-C3: 116.9
O2-C3-C4: 115.8
O2-C3-C17: 124.5
C4-C3-C17: 119.7
C3-C4-C5: 120.3
C4-C5-C6: 120.5
C5-C6-N7: 123.5
C5-C6-C16: 118.7
N7-C6-C16: 117.8
C6-N7-C8: 118.5
N7-C8-C9: 120.5
C8-C9-C10: 120.6
C9-C10-O11: 119.8
C10-O11-C12: 115.7

COc1ccc(/N=C/C=C\OC(F)(F)F)cc1:

bond: length (Å)
C1-O2: 1.414
O2-C3: 1.359
C3:C4: 1.392
C4:C5: 1.392
C5:C6: 1.390
C6-N7: 1.410
N7=C8: 1.280
C8-C9: 1.451
C9=C10: 1.333
C10-O11: 1.384
O11-C12: 1.349
C12-F13: 1.333
C12-F14: 1.316
C12-F15: 1.333
C6:C16: 1.401
C16:C17: 1.383
C17:C3: 1.396
>>>
-- end --

We import the dayOfYear plugin with:

const dayOfYear = require("dayjs/plugin/dayOfYear");

Get the Week of the Year of a Date

To get the week of the year in a Day.js date we can use the week method available in the weekOfYear plugin:

const dayjs = require("dayjs");
const weekOfYear = require("dayjs/plugin/weekOfYear");
const result = dayjs().week();

We import the weekOfYear plugin with:

const weekOfYear = require("dayjs/plugin/weekOfYear");

Get the ISO Week of the Year of a Date

To get the ISO week of the year in a Day.js date we can use the isoWeek method available in the isoWeek plugin:

const dayjs = require("dayjs");
const isoWeek = require("dayjs/plugin/isoWeek");
const result = dayjs().isoWeek();

We import the isoWeek plugin with:

const isoWeek = require("dayjs/plugin/isoWeek");

Get the Month of a Date

To get the ISO week of the year in a Day.js date we can use the month method:

const dayjs = require("dayjs");
const result = dayjs().month();

Get the Quarter of a Date

To get the ISO week of the year in a Day.js date we can use the quarter method available with the quarterOfYear plugin:

const dayjs = require("dayjs");
const quarterOfYear = require("dayjs/plugin/quarterOfYear");
const result = dayjs().quarter();

We import the quarterOfYear plugin with:

const quarterOfYear = require("dayjs/plugin/quarterOfYear");

Get the Year of a Date

To get the ISO week of the year in a Day.js date we can use the year method:

const dayjs = require("dayjs");
const result = dayjs().year();

Get the Number of Weeks of the Year

To get the number of weeks of the year in a Day.js date we can use the isoWeeksInYear method available with the isoWeeksInYear and isLeapYear plugins:

const dayjs = require("dayjs");
const isoWeeksInYear = require("dayjs/plugin/isoWeeksInYear");
const isLeapYear = require("dayjs/plugin/isLeapYear");

const result = dayjs().isoWeeksInYear();

We import the plugins with:

const isoWeeksInYear = require("dayjs/plugin/isoWeeksInYear");
const isLeapYear = require("dayjs/plugin/isLeapYear");


Day.js is a JavaScript library that lets us manipulate dates in our apps.